Monday, February 23, 2015

Dallin's Pictures - February 23

Snyder's little pet turtle.
  The baptisms! We missed a family of 3 in this big picture.

The Elders that baptized (we missed a couple).
Its Elder Rios, Snyder, Harclyn and me. I baptized Snyder and Elder Rios baptized Harclyn.
Learning how to make Chaufa!! 

This is on the smoking package and people still buy it.

Sunday, February 22, 2015

The Ten Commandments

Dallin, this blog is specifically for you.
You asked for the hand gestures to help you remember the order of the Ten Commandments.  I'm not sure if this is how you remember them--but we gave it our best shot! (Photo bombs have also been included for your enjoyment.)
#1 - Thou shalt have no other gods before me.
Your one finger is pointing to the only God we worship.
#2 - Thou shalt not make unto thee any graven image.
Your two fingers are the ears on a golden calf.

#3 - Thou shalt not take the name of the Lord thy God in vain.
Your three fingers are covering your mouth so you don't take the Lord's name in vain.

#4 - Remember the Sabbath Day, to keep it holy.
Your four fingers are making the roof of a church.

#5 - Honor thy father and thy mother.
Use your five fingers to salute your parents.

#6 - Thou shalt not kill.
Four fingers for four people.  Use a finger and thumb from your other hand to make a gun.

#7 - Thou shalt not commit adultery.
Use one hand to form an aisle.  Use two fingers from your other hand to make a man and woman walking down the aisle to get married.

#8 - Thou shalt not steal.
Have one hand grab three fingers from your other hand.

#9 - Thou shalt not bear false witness.
Only hold up eight fingers.  Pa, ha!

#10 - Thou shalt not covet.
You may think Dad is trying to scare someone (and you might be right), but he is actually trying to grab something he is coveting with both hands.

There you have it--hope this helps!

Let It Snow, Let It Snow, Let It Snow!

We did get a lot of snow the past few days . . . but I have a little catching up to do, too!  I have some pictures from before and after our trip to Texas.
Jayna's been helping out with Achievement Days in our ward.  A couple weeks ago she taught a lesson on love.  For part of their activity, the girls made Valentines.  One of the girls, Lindie, made a Valentine for Jayna. 

When Lindie gave Jayna the Valentine, she said, "Since the paper is shiny, you can actually see that you are so pretty when you look at it!"  Jayna said, "Who knew being an Achievement Days' leader could boost your self esteem?!"

While we were in Texas, the kids carried on the tradition of a heart-shaped pizza for Valentine's Day.  They even made pink, heart-shaped ice cubes like I used to do!  I guess this means I don't need to do this anymore--the kids have it completely under control! 
Here comes the snow!
We love having Josh and Elizabeth live with us--they have taken on the job of being our built-in snow shovelers!

Before leaving for Texas, we were able to FINALLY finish our cabinets.  I cut, stained, and put polyurethane on the kick plates and molding.  Josh helped me install them.

I've been having problems with my eyes for the past two months.  After trying topical and oral antibiotics a few times, I finally went to see the eye doctor.  He thought some new vitamins I've been taking have caused a chemical reaction that is producing enormous amounts of staff in my eyelids.  Is that crazy or what?!  I have to following a strict regimen of antibiotics, eyelid scrubs, and heat packs four times a day for awhile.  Hopefully this will help.  If not, I have to go see an eye lid specialist.  Who knew there was such a thing?!  The kids thought it would be funny to get a picture of me with my little heat pack on my eyes.

On Friday we had our "C" Date!  Dad was in charge.  We started off at "Carmike Cinemas."  We saw the movie, McFarland USA, which was about "cross country" runners.  It was very good.
Dad's original plan was to go to "Chilis" for dinner.  But there was an Olive Garden right by the theatre--and we had a free gift card.  So Olive Garden was an obvious choice.  But, in keeping with the C date, we ordered "chicken" parmesan.  And because we had the gift card, we also splurged on dessert--"chocolate" mousse and lemon "cream cake." 

Yesterday, Saturday, it started snowing late morning.  By Saturday night, most of the wards had cancelled Church for the next day.  By Sunday morning, all the wards had cancelled.  This is Josh out shoveling Sunday morning--for the fourth time since Saturday afternoon.
Josh and Elizabeth--shoveling for the fifth time!

It's supposed to keep snowing all day.  Most schools have already cancelled for tomorrow.
So we are enjoying a wonderful day at home together--full of card games, scotcharoos, Sunday movies, and lots of reading.  It's wonderful having days like this occasionally--to slow down, rejuvenate, and enjoy time with family.

Wednesday, February 18, 2015

A Day in the Life

A Day in the Life of the Pages
February 15th, 2015
Brian:  I'm in San Antonio trying to keep my two cute granddaughters on my lap! 

Kathy:  I'm in San Antonio trying to keep my cute daughter and cute son-in-law on my lap!

What follows is a data listing that someone left in the piece.
# Bonds broken and formed, calculated (gas phase, 298.15 K, bond dissociation enthalpies in kJ/mol, from a machine-learned potential, ±3 kJ/mol)

CC(=O)NC=C=CCc1cccs1 + OO (hydrogen peroxide) -> CC(=O)NC=C=CO + OCc1cccs1 (2-hydroxymethylthiophene)
Broken: C-C in CC(=O)NC=C=CCc1cccs1 253.8, O-O in OO (hydrogen peroxide) 209.5
Formed: C-O in CC(=O)NC=C=CO 342.8, C-O in OCc1cccs1 (2-hydroxymethylthiophene) 329.6
ΔH = 463.3 - 672.4 = -209.1 kJ/mol

CC(C)(C)c1nc2ccc(C(N)=O)cc2[nH]1 + ClCl (chlorine) -> CC(C)(CCl)c1nc2ccc(C(N)=O)cc2[nH]1 + Cl (hydrogen chloride)
Broken: C-H in CC(C)(C)c1nc2ccc(C(N)=O)cc2[nH]1 426.3, Cl-Cl in ClCl (chlorine) 242.0
Formed: C-Cl in CC(C)(CCl)c1nc2ccc(C(N)=O)cc2[nH]1 357.9, H-Cl in Cl (hydrogen chloride) 431.1
ΔH = 668.3 - 789.0 = -120.7 kJ/mol


Calculated positions (Å), molecules relaxed and distorted. Atoms in the order of the SMILES, hydrogens last

## C=CCC(=O)/C=C/[C@H](O)c1ccc(Cl)cc1

141.8 kcal/mol higher:
Positions:
C1 2.734 -2.093 2.520
C2 3.210 -1.187 1.884
C3 3.140 0.243 2.138
C4 2.356 1.038 1.378
O5 2.783 1.762 0.398
C6 0.877 0.632 1.373
C7 -0.012 1.307 0.395
C8 -1.302 1.040 0.258
O9 -1.725 0.227 1.445
C10 -1.787 0.598 -1.028
C11 -2.579 1.132 -1.872
C12 -2.881 0.739 -3.199
C13 -2.418 -0.525 -3.414
Cl14 -2.994 -1.204 -5.029
C15 -1.592 -1.304 -2.615
C16 -1.350 -0.843 -1.506
H17 2.262 -1.997 3.535
H18 3.013 -3.108 2.075
H19 3.839 -1.320 0.949
H20 2.838 0.386 3.227
H21 4.302 0.781 2.369
H22 0.465 -0.144 1.917
H23 0.487 2.003 -0.224
H24 -1.899 2.077 0.415
H25 -2.647 -0.058 1.361
H26 -2.804 2.234 -1.522
H27 -3.558 1.165 -3.844
H28 -1.341 -2.290 -2.988
H29 -0.753 -1.453 -0.801

Relaxed:
Positions:
C1 2.801 -2.178 2.567
C2 3.311 -1.162 1.874
C3 3.178 0.280 2.267
C4 2.327 1.022 1.252
O5 2.816 1.809 0.468
C6 0.876 0.704 1.268
C7 0.040 1.314 0.426
C8 -1.431 1.057 0.355
O9 -1.785 0.167 1.402
C10 -1.803 0.500 -1.003
C11 -2.593 1.230 -1.884
C12 -2.936 0.713 -3.130
C13 -2.480 -0.548 -3.481
Cl14 -2.906 -1.208 -5.023
C15 -1.687 -1.295 -2.616
C16 -1.348 -0.764 -1.382
H17 2.260 -2.013 3.490
H18 2.917 -3.199 2.234
H19 3.847 -1.358 0.952
H20 2.708 0.348 3.249
H21 4.151 0.767 2.297
H22 0.513 -0.025 1.978
H23 0.438 2.036 -0.277
H24 -1.950 2.014 0.482
H25 -2.697 -0.097 1.263
H26 -2.949 2.211 -1.598
H27 -3.550 1.276 -3.817
H28 -1.340 -2.274 -2.916
H29 -0.727 -1.330 -0.701

## COCC(=O)[C@H](O)SC

19.0 kcal/mol higher:
Positions:
C1 -0.939 2.920 0.419
O2 -0.980 1.500 0.001
C3 -0.834 0.643 0.876
C4 -0.710 -0.720 0.239
O5 -0.930 -1.732 0.873
C6 -0.212 -0.823 -1.185
O7 -0.445 -2.094 -1.690
S8 1.562 -0.365 -1.113
C9 2.183 -1.783 -0.193
H10 -1.089 3.614 -0.401
H11 -1.719 3.073 1.170
H12 0.036 3.105 0.879
H13 0.077 0.821 1.459
H14 -1.682 0.617 1.567
H15 -0.662 -0.062 -1.815
H16 -0.632 -2.650 -0.919
H17 3.261 -1.653 -0.131
H18 1.771 -1.828 0.813
H19 1.964 -2.702 -0.729

Relaxed:
Positions:
C1 -0.939 2.920 0.419
O2 -0.999 1.617 -0.118
C3 -0.834 0.643 0.876
C4 -0.710 -0.720 0.239
O5 -0.930 -1.732 0.873
C6 -0.212 -0.823 -1.185
O7 -0.445 -2.094 -1.690
S8 1.562 -0.365 -1.113
C9 2.183 -1.783 -0.193
H10 -1.089 3.614 -0.401
H11 -1.719 3.073 1.170
H12 0.036 3.105 0.879
H13 0.077 0.821 1.459
H14 -1.682 0.617 1.567
H15 -0.662 -0.062 -1.815
H16 -0.632 -2.650 -0.919
H17 3.261 -1.653 -0.131
H18 1.771 -1.828 0.813
H19 1.964 -2.702 -0.729

## CO[C@](O)([SiH3])CCCl

98.0 kcal/mol higher:
Positions:
C1 1.303 0.596 1.526
O2 1.160 -0.301 0.559
C3 -0.392 -0.503 0.348
O4 -1.221 -0.810 1.307
Si5 -0.385 -1.937 -0.904
C6 -0.785 0.914 -0.382

Ty:  I made some delicious rolls using flour I ground myself with our new wheat grinder.
Michelle: I'm a bit perplexed that I'm at the point in my life that I've become a minivan mom. 

Afton: I'm showing everyone how I hug dad's nose. 
Eliza: Sliding down the stairs made my skirt hike up like Grandma Kathy's. 
Josh:  Then I went to the window and watched as father went out to the shed and got one of the old wooden chairs, flung it over his shoulder as a windshield, and started out over the snow-covered field. I watched as he sat by the fence at the edge of the field for a moment and let the snow swirl around him, and I wondered. Soon he picked up the chair and was gone, blending into the whiteness of the day.
Josh:  Just kidding!  I'm headed out to pick up Mom and Dad from the airport.

Elizabeth:  I'm pulling a Michelle today and refusing to take a picture. These are the cute chalkboards that I made. 
Jayna:  I had to talk in Church today.
Dallin:  Doing the Titanic!


It was also on the 15th that Dad and I headed back home to Colorado.

Valentine's Day and Sea World

Friday morning we got up and decorated for Valentine's Day . . .
. . . and had a wonderful Valentine's Day breakfast!

Notice the heart biscuits and pink gravy!

Ty opened a new wheat grinder they had just received.
Then Eliza fell head first into the empty box!

Then we were off to Sea World!
Watching the dolphins!

Now we're off to see Shamu! 

When Shamu would come above water, Afton would try to show him her own Shamu!

Rides on the carousel.

Having fun at the water park.

Afton had so much fun running around in the water.

Ty got Michelle wet . . .

. . . and then tried to apologize!

 Chillin and watchin the girls!

Eliza had enough of the water.

The water was fun . . . being cold is not!


Grandparents take selfies, too! 
 Jayna, this picture's for you--a palm tree!
Eliza's a sheep dog in training!
(We nicknamed Grandpa sheep dog a long time ago because he always checks the map and leads the way.)

From these pictures of the girls, I think our day was a big success.

After we got home, Michelle and Ty got ready to go on a date--a Valentine's dinner.

We had our own Valentine's dinner--pizza and rootbeer!

Then we gave the girls a bath.  Previously we had given them puppies for Valentine's Day.  When it came time to get in the tub, Eliza wanted to bring her stuffed dog in the water.  We put the dogs on a stool--hoping that would help.  But it just made it worse!  Eliza cried, "doggie, doggie, doggie" the entire time she was in the tub!

Then it was time for Cinderella.

The text is interrupted here by a table of results:
/*
## Heats of reaction, computed (isolated molecules, 298.15 K, machine-learned potential, ±0.5 kcal/mol)

reaction: type, ΔH (kcal/mol), ΔG (kcal/mol)
C[SiH2]C#N + ClCl → N#C[SiH2]CCl + Cl: chlorination of a saturated carbon, -22.5, -22.3
C[SiH2]C(=O)O + CO → COC(=O)[SiH2]C + O: esterification with methanol, -5.0, -3.8
C[SiH2]C(C)(C)C + ClCl → CC(C)(C)[SiH2]CCl + Cl: chlorination of a saturated carbon, -24.1, -23.2
C[SiH2]C(C)=O + C → CC + C[SiH2]C=O: exchange of groups with methane, 10.9, 10.3
C[SiH2]C(C)C + ClCl → CC(C)[SiH2]CCl + Cl: chlorination of a saturated carbon, -24.9, -24.3
C[SiH2]C(N)=O + O → C[SiH2]C(=O)O + N: hydrolysis of the C(=O)-N bond, 0.8, 1.1
C[SiH2]C1CC1 + [H][H] → C[SiH2]C(C)C: opening of the three-membered ring with hydrogen, -34.8, -26.9
C[SiH2]C1CO1 + ClCl → ClC[SiH2]C1CO1 + Cl: chlorination of a saturated carbon, -24.2, -23.8
*/

Afton liked Gus Gus.

Another great day!